Time Management in the ED: Is there such a thing?

In All Posts, Education & Quality Improvement by Rob WoodsLeave a Comment

Being efficient with your time during an ED shift is an important skill to develop. Not only will this help you (and your staff) keep up with the demands of a busy emergency department, but as a learner this will also provide you with the opportunity to see more cases and have more time for teaching and feedback. This blog post will outline some tips and tricks for managing your time effectively throughout your EM rotation.

Before the Shift:

Efficiency starts with being prepared. Before starting your EM rotation, take the time to read through your orientation package (if one is provided). This often contains useful information regarding the logistics of your rotation and expectations of you as a learner. Also ensure that your IT accounts are set up and working properly; arrive early for your first shift and make sure your login works.

You can also take this opportunity before your first shift to walk around the department. Some sites have formal orientations while others don’t. If your site doesn’t have a formal orientation, ask a clerk who’s worked there before to show you around, or find a resident or staff member who can quickly give you a tour (nurses are often great resources!). Take this opportunity to figure out where the bathroom is and where to put your things. This is also a great time to ask where important equipment is stored (e.g. the suture cart, the ultrasound machine, paper-based resources such as prescription pads and order sheets). As a learner, helping out your staff by being prepared with the right equipment and paperwork shows that you’re engaged and can help make your staff’s life easier. This also frees up more time for them to teach you, instead of spending it tracking things down.

Additionally, make sure you bring your own food for an ER shift! You definitely don’t want to leave the department to grab food and end up missing an interesting resuscitation or trauma. Finally, knowing how to process orders is also important; ask where to place routine orders vs. how to place an urgent order. Knowing all of this information prior to starting will help you focus on caring for patients while on shift.

During the Shift:

When starting a shift, the first thing you need to figure out is how your supervisor likes to run their shift. When you first meet them, establish clear expectations. Do they want you to review each case with them before ordering labs, or are they okay with you getting started on some investigations? Do they want you to see more than one patient at a time? Should you proceed with simple treatments and private exams or do they want to know about them first? What order do you pick up patients in; i.e. are you in a particular area (acute care, rapid assessment, subacute, psych) at a particular time? Once you have established these expectations you will be better able to align your work with your attending physician and the type of shift you are working. Often, doctors will pick up the majority of new patients at the start of a shift, when they (hopefully) have a pretty clean slate and lots of time to work up complex patients. As a result, it’s important to clarify with them when and how they want to review cases early in the shift. Mid-shift, try to pick up lower acuity patients and procedures. Even if a case seems simple, check with your preceptor which patients you can pick up near the end of shift. There are few things more frustrating than picking up a complex patient with 30 minutes to go in the shift; this has big implications for handover and often forces your attending to stay late!

No matter how well you manage your time, there will still be moments when your attending is busy and you are in limbo; make use of this time! Review your case again in your head, practice a sample one liner, think about what investigations you would order, and commit to a plan for the patient. This provides you with the cognitive experience of managing this patient. If the staff picks a different plan, this is a prime learning opportunity for you to figure out how you should tweak your own plan in the future.

This is also your chance to reassess your patients. Did their pain get better? Have results come back? Has your differential diagnosis narrowed? Make sure you document these reassessments, including the time of reassessment. It often takes approximately 1 hour for blood work, urinalysis, and X-ray results to be reported. It’s inefficient to keep refreshing your screen to see if a result is back, especially when you’re waiting on a urinalysis only to find out the patient hasn’t even peed yet! Anytime you order a urine, make sure it is actually collected. Sometimes patients need something to drink or an in and out catheter. As for labs and imaging, if they are not being completed, find out what the hold-up is. Sometimes radiology is backed up with imaging studies or high acuity patients (e.g. traumas, strokes). It is also important to decide when you should ask your attending to reassess a patient. Tell your attending about your reassessment either when all of the results are back or a significant result is back. That way you are not wasting their time with multiple reassessments containing incomplete information.

Finally, if a patient is ready for discharge, reassess them again and determine if there are any further tests, scripts, or referrals required before they leave. Try to prepare these forms yourself as much as possible in order to maximize efficiency and save your staff time. Also check in with their nurses and see if they have any thoughts or concerns about the patient. Use their experience to guide you; they will have a good sense of how things are run in the department. 

After the Shift

'''
# Computed geometry and vibrations (gas phase, Å, at the energy minimum)

## CSc1ncnc(CC[C@H](CN)c2cccc3c[nH]nc23)n1, C15H18N6S

Frequencies (harmonic, cm-1): 19, 43, 61, 70, 82, 88, 113, 120, 150, 155, 177, 184, 203, 210, 241, 250, 284, 303, 325, 336, 383, 399, 419, 443, 480, 505, 557, 561, 578, 604, 610, 622, 673, 682, 684, 738, 757, 768, 768, 802, 815, 826, 848, 867, 891, 904, 908, 949, 972, 977, 984, 993, 1002, 1007, 1021, 1049, 1064, 1077, 1078, 1100, 1122, 1131, 1176, 1181, 1206, 1221, 1246, 1257, 1270, 1300, 1304, 1318, 1328, 1346, 1353, 1358, 1380, 1386, 1395, 1400, 1404, 1426, 1449, 1466, 1471, 1478, 1481, 1497, 1503, 1508, 1562, 1568, 1589, 1599, 1663, 1668, 2996, 3042, 3047, 3050, 3060, 3098, 3106, 3108, 3157, 3165, 3166, 3176, 3184, 3204, 3272, 3503, 3594, 3664
Zero-point energy: 203.5 kcal/mol
Entropy at 298.15 K (vibrations below 60 cm^-1 counted as 60): 605.3 J/(mol K)
Rotational constants (GHz): 0.427, 0.227, 0.219

40
C15H18N6S
C -1.63 1.86 -1.94
N -2.08 0.59 0.34
C 0.35 -0.94 -3.10
H -0.52 2.89 1.68
N -2.56 0.92 -1.97
C 0.16 -1.41 -1.80
H 3.55 -0.84 1.09
C 1.21 1.71 1.18
H 3.89 0.71 2.93
H 1.45 2.10 0.19
H 3.45 0.56 0.04
H 1.73 2.34 1.91
C -0.51 -2.61 0.14
N -0.89 2.22 -0.90
H -1.20 -3.11 -1.83
H -0.62 1.22 2.25
C 3.25 0.21 1.05
S -4.02 -0.86 -0.77
N 4.09 0.96 1.97
H 3.93 1.95 1.88
H 0.25 -1.87 2.02
C -3.96 -1.41 0.94
N 1.61 0.37 -1.74
C 0.26 -1.73 0.94
H -2.98 -1.80 1.17
H -4.20 -0.59 1.61
H -0.04 -1.25 -4.05
C 0.96 -0.55 -0.99
C -0.30 1.85 1.42
C 1.74 0.28 1.31
C -0.59 -2.46 -1.22
H -1.06 -3.41 0.62
H -1.45 2.39 -2.87
C 0.99 -0.68 0.43
H -4.72 -2.19 1.03
H 1.57 0.66 -3.73
C -2.76 0.33 -0.78
N 1.21 0.10 -2.98
C -1.13 1.52 0.22
H 1.56 -0.04 2.34

## CSc1ncnc(Cc2cnnc(C(C)C)n2)n1, C11H14N6S

Frequencies (harmonic, cm-1): 6, 18, 31, 50, 91, 112, 132, 141, 161, 188, 191, 226, 230, 262, 288, 299, 308, 357, 393, 422, 444, 461, 483, 560, 601, 618, 642, 707, 736, 762, 771, 821, 840, 892, 914, 939, 940, 948, 981, 984, 987, 991, 1007, 1009, 1016, 1084, 1110, 1138, 1148, 1172, 1196, 1211, 1259, 1265, 1304, 1325, 1345, 1357, 1358, 1383, 1400, 1410, 1425, 1440, 1443, 1468, 1472, 1481, 1495, 1499, 1509, 1524, 1565, 1582, 1592, 1599, 3036, 3038, 3060, 3062, 3081, 3116, 3118, 3119, 3126, 3152, 3158, 3164, 3194, 3202
Zero-point energy: 157.5 kcal/mol
Entropy at 298.15 K (vibrations below 60 cm^-1 counted as 60): 560.6 J/(mol K)
Rotational constants (GHz): 0.651, 0.219, 0.194

32
C11H14N6S
H 3.07 -2.44 -2.17
N -0.15 -4.27 -0.17
C 1.81 0.77 -0.37
H -1.57 3.01 2.24
H 2.73 0.22 -0.52
H 2.23 -0.82 1.79
H 2.56 -2.72 -3.85
C 0.92 0.44 0.66
H -1.18 -4.55 1.58
C 0.68 -3.42 -0.78
C -0.51 -3.89 1.04
N -0.19 1.13 0.82
H -1.64 3.65 -0.75
S 1.17 -3.89 -2.38
C -0.38 2.13 -0.07
C -1.64 2.95 0.08
N 1.14 -2.28 -0.26
C 1.16 -0.72 1.59
N 1.57 1.76 -1.21
N 0.44 2.46 -1.06
C -2.87 2.05 -0.00
H 1.66 -1.58 -2.83
N -0.14 -2.78 1.67
H -2.50 4.32 1.50
H -2.91 1.52 -0.95
H -0.74 4.37 1.46
C 0.68 -2.01 0.97
H -2.86 1.32 0.80
C 2.22 -2.51 -2.84
C -1.61 3.71 1.40
H 0.63 -0.56 2.52
H -3.78 2.65 0.09


Calculated reaction enthalpies from bond strengths (gas phase, 298.15 K, bond dissociation enthalpies in kJ/mol, machine-learned potential, ±2 kJ/mol):

C=CCC#CCC1CC1 + hydrogen chloride (Cl) → chloromethylcyclopropane (ClCC1CC1) + allylacetylene (C#CCC=C); broken C-C in C=CCC#CCC1CC1 511.0, Cl-H in hydrogen chloride (Cl) 431.1; formed C-Cl in chloromethylcyclopropane (ClCC1CC1) 344.1, C-H in allylacetylene (C#CCC=C) 558.0; ΔH 942.1 - 902.1 = 40.0 kJ/mol
'''

The end of a shift is when your evaluation and feedback will occur. Most (if not all) EM rotations make use of daily evaluation forms, since you are often working with many different preceptors throughout your rotation. Try to fill out your daily evaluation form throughout the shift with information such as: the patients you saw, the procedures you did, the interpretive skills you worked on, and any mid-shift feedback you were provided. Filling it out as you go will save your attending physician time at the end of a shift, and leave more time for feedback! When it finally comes time for your end of shift evaluation, you can bring up any feedback you were given and offer a reflection on how you adjusted your behaviour for subsequent cases. This shows that you’re interested in improving and are ‘coachable’ – a key trait that residency programs are looking for.

Final Thoughts

Hopefully the tips and tricks outlined in this post will help you to manage your time more effectively throughout your EM rotation, and will mean more patient encounters for both you and your preceptor. As a result, your staff will be in a better position to stay on top of the patient load coming into the ED, and they will also have more time to teach you and provide you feedback. Win-win for everyone!

This post was copyedited and posted by Megan Chu.

Reviewing with the Staff

Managing time is a constant life goal that many of us struggle with even years into being staff. Especially when you\'re transitioning (into clerkship, residency or even into practice) it is extra challenging because of the added pressures of how things work in your particular ED. It is also essential to work/life balance. If you\'re always stuck at work 2-3 hrs after your shift it really increases your cognitive drain. To set yourself up for success, break your shifts into thirds.

[simulation data, not part of this article]
'''
Electron affinities of radicals (computed, gas phase, 298.15 K, from a machine-learned potential, ±0.5 kcal/mol)

radical          anion             electron affinity (kcal/mol)
COOC[CH]C(=O)OC  COOC[CH-]C(=O)OC  45.8
'''

First third, set expectations with your staff, let them know your learning objectives then see as many patients as possible, keep track of learning points as you go, ask for feedback after each patient, and pick 1-2 things you\'ll adjust for the next patients.

Next third, get your shift goal or EPA done (be sure to integrate the feedback you received before). Then reassess your patients and at the end of this block make sure you eat something. Get feedback on your adjustments and try and wrap up any remaining questions or learning objectives. If you have not had a chance to chat/see/do this is the time to remind your staff. This is also a good time for any just-in-time resource review you may need to do for your remaining patients.

In the last third, ask before you pick up patients (your staff will likely steer you towards \"one-touch\" patients), try and disposition your ongoing patients and make sure you do your evaluation early in this block so it\'s not something you\'re both stuck waiting around for. Then you can both get out on time and enjoy life outside of the ER!

Next comes a table of results. The page continues afterwards.
/*
Enthalpies of isomers (calculated, isolated molecules, 298.15 K)

**C7H7NO (±0.19 kcal/mol)**

isomer	relative enthalpy (kcal/mol)
CC#C/C=C\C=N/C=O	2.1
CC#C/C=C/C=N\C=O	1.8
CC#C/C=C\C=N\C=O	1.1
CC#C/C=C/C=N/C=O	0.0

**C7H7N5O3S2 (±0.7 kcal/mol)**

isomer	relative enthalpy (kcal/mol)
NS(=O)(=O)[C@](O)(c1ccccn1)c1nnsn1	0.0
COc1csc(NS(=O)(=O)c2cnnnc2)n1	51.2

**C11H18 (±0.2 kcal/mol)**

isomer	relative enthalpy (kcal/mol)
C#CC[C@H]1CC[C@@H]1C(C)(C)C	0.0
C#CC[C@H]1CC[C@H]1C(C)(C)C	3.8

**C18H28N2O (±0.3 kcal/mol)**

isomer	relative enthalpy (kcal/mol)
C[C@](COC1CCCCC1)(c1ccccc1)[C@H]1CNCN1	0.0
C[C@](COC1CCCCC1)(c1ccccc1)[C@@H]1CNCN1	2.5

* * *

Isomers of C13H19N3O2, computed (gas phase, 298.15 K, ±1.2 kJ/mol):

isomer: enthalpy above the lowest of these (kJ/mol)
- CC(=O)N[C@@]1(CO)CCN[C@H]1/C=C/c1cc[nH]c1: 0
- CC(=O)N[C@@]1(CO)CCN[C@H]1/C=C\c1cc[nH]c1: 4
- CC(=O)N[C@@]1(CO)CCN[C@@H]1/C=C/c1cc[nH]c1: 8
- CC(=O)N[C@@]1(CO)CCN[C@@H]1/C=C\c1cc[nH]c1: 11
*/
-- end --

Alim Nagji
Alim Nagji is an ER staff at Joseph Brant Hospital (JBH); St. Joseph Healthcare Hamilton. He is the Director of Emergency Medicine Clerkship for McMaster University and the Director of Simulation Learning and the Clinical Teaching Unit for JBH. He has interests in medical education, simulation and global health. Send him your favourite meme on twitter @alimnagji
Rob Woods
Rob is an emergency physician and STARS Transport Doc located in Saskatoon, Saskatchewan. He founded the Royal College emergency medicine residency program at the University of Saskatchewan (USask) and currently serves as Program Director. He has also recently founded the Clinician Educator Diploma AFC program at USask.
Julia Heighton

Julia Heighton

Julia Heighton is a second year medical student at the University of Calgary with an interest in emergency medicine and FOAMed. When she’s not busy with school, she spends the majority of her free time playing intramural volleyball and hiking in the Rockies.